1.6.3 三、英语段落写作的基本结构











新奇只是指引入的思路和语句形式要有新意,避免几十人、几百人针对同一题目的千篇一律的落套的引入方式,新奇还在于文章的主题思想要有新意。具有新意的文章开头会给读者一个良好的第一印象,既能激发读者阅读兴趣,又能对文章获取高分有益。英语中有一句谚语也可用于写作上,Good beginning is half success。







(1)The Creative Way

Because of the rule which requires us to use standard envelopes,there is a problem about to do with the used ones. After thinking for a long time,I have a few suggestions for dealing with old envelopes.

First of all,…



The fourth use of the old envelopes …

(2)Time Is More Valuable

There is a saying:Time Is Money. It is to say time is valuable. However,in my opinion,time is much more valuable than money for us. If you lose money,you can earn some through making efforts. But if what you have lost is time,you can never have the missed time again.




XXX college is situated about six miles from a medium-size city with a purely rural surroundings. The compus lies on a natural long and narrow land stretch between a lake and a mountain. At any time a day,at any weather conditions and at any season of the year,the lake,the mountain and the compus,all together with the natural surroundings present people who work and study there,a perfect pleasant impression.



(1)A Visit to Rural Kenya

At the end of July 1995,I boarded a plane that would take me from my home in Cincinnati,Ohio,to Nairobi,Kenya. My parents had always wanted to take our family abroad,but when my mother signed a contract to work for the U.S. Agency for International Development in Kenya,plans materialized,and we were soon on our way to an exotic year in Africa.

(2)When I think of Georgetown University,I think of Washington and world affairs. I do not know yet exactly what type of professional career I will pursue after schooling,but I do know that I wish to be inter-nationally aware and involved,and that Georgetown would provide me with a solid foundation for that goal.(入学申请)




一篇论文题目为On Foreign Language Learner Errors的引入段。


In the area of foreign language teaching,there have been some theories in which foreign language learner errors are analyzed,and diverse methods of dealing with them are suggested. These theories,however,offer different or even contraditory views on errors and completely different strategies in dealing with them. As a result,many foreign language teachers in China feel puzzled when facing their students’ errors. Therefore,it is necessary to make still further research on the domain of error analysis and find proper error-treating ways in China where the number of foreign language learners,already great,is rising.




Dear Mr. President,

I’m very lucky to attend this world-famous university,but I’m afraid I’m not content with the canteen service on campus.(原因)


Dear Sir,

A recent advertisment in the TV Times magazine asks people to consider emigrating to Austria. I would be very grateful if you could give me more information about the possibility of emigrating,particularly information about the help you could offer.(原因和目的)


Dear Mr. Wu,

Your letter of 10 March to the British Council,Beijing,has been forwarded to me,and I am pleased to send you our Prospectus for the summer courses of 2005.(原因和目的)





图6-4 主体展开段的常见结构






(1)“There are three kinds of lies-lies,damned lies,and statistics.”Mark Twain.

Well,perhaps Mr. Twaindidn’t see the beauty of numbers the way that I do. Because ever since grade school,mathematics has been my favorite subject.And once I was in college and could focus on many areas of math,I realized that I had a genuine interest to applying mathematical and statistical theories to real-world concerns.Hey,even Twain the skeptic realized the importance of balancing the cargo on shallow,difficult-to-navigate riverboats so that the port and starboardsides were equally laden-he even advised the captains to part their hair down the middle so that the weight was perfectly distributed!

I am eager to start the work that will bring me my Ph.D. in statistics.I am also looking forward to continuing my investigation of how I can apply mathematical theories in the real world.Mark Twainmay despair of my chosen career,but I agree with Thomas Carlyle,who said,Blessed is he who has found his work; let him ask no other blessedness.

(2)Little Lessons I’ve learned on my way...

In his poem,The Road Not Taken,Robert Frost wrote,“Two roads diverge in the woods,and I took the one least traveled by/ And that has made all the difference.”In this poem,the narrator had a choice of two roads.However,I’ve discovered that life is a little more complicated.Sometimes the pathwe embark on is not always the one we choose.Sometimes we are pushed or pulled in certain directions and we have to react to our environment.

And as I offer myself as a Ph.D candidate in your Political Sociology department,I bring to the table years of work experience which includes steady and continuous promotions,an unrelenting pursuit for knowledge,a compassion for children and people,and a belief that anything is possible if we can actively imagine it into existence. Throughout my adult life,I never lost my pathand I hope that you will allow me to continue this path at the University of Nebraska.













There are many part-time jobs for college students who need money to help pay their bills.For students who enjoy talking to customers,sales jobs are ideal. Some people like to find their own customers,so they choose door-to-door sales of products ranging from beauty aids and encyclopedias to vacuum cleaners. Other people prefer working in department stores,where customer finds them. Students who like being around people,but do not want to persuade them to buy anything,might prefer clerking in a grocery or discount store. Those who enjoy providing service to the public might prefer office jobs as secretaries,file clerks,or bookkeepers. And those who like to keep their surroundings clean and neat might find that being dishwashers,stockroom persons,or janitors fills their need for both money and job satisfaction.



The room is located on the fifth floor of the high building. One third of its total floor is taken up by a double bed. Facing it,in the corner behind the door,stands a cupboard loaded with pots,bowls,dishes,bottles,and bags of rice and flour. A desk completely fills the gap between the bed and the wall with the window. Behind the desk is a chair,the only one in the room; and it almost touches the boxes and trunks piled against the wall on the opposite side.



图6-5 主题句段落的层级结构



图6-6 无主题句段落的线性结构





We had a number of close calls that day. When we rose,it was obviously late and we had to hurry so as not to miss breakfast; we knew the dining room staff was strict about closing at nine o’clock. Then,when we had been driving in the desert for nearly two hours—it must have been close to noon— the heat nearly hid us in; the radiator boiled over and we had to use most of our drinking water to cool it down. By the timewe reached the mountain,it was four o’clockand we were exhausted. Here,judgment ran out of us and we started the tough climb to the summit,not realizing that darkness came suddenly in the desert. Sure enough,by sixwe were struggling and Andrew very nearly went down a steep cliff,dragging Mohammed and me along with him. By nine,whenthe wind howled across the flat ledge of the summit,we knew as we shivered together for warmth that it had not been our lucky day.


2.空间顺序段落。标志:空间及空间关系指示语,如in China,in America,to the east,on the right,before,nearby,between等。



From a distance,it looked like a skinny tube,but as we got closer,we could see it flesh out before our eyes. It was tubular,all right,but fatter than we could see from far away. Furthermore,we were also astonished to notice that the building was really in two parts:a pagoda sitting on top of a tubular one-story structure. Standing ten feet away,we could marvel at how much of the pagoda was made up of glass windows. Almost everything under the wonderful Chinese roof was made of glass,unlike the tube that it was sitting on,which only had four. Inside,the tube was gloomy,because of the lack of light. Then a steep,narrow staircase took us up inside the pagoda and the light changed dramatically. All those windows let in a flood of sunshine and we could see out for miles across the flat land.


3.演绎或归纳段落。标志:演绎或归纳指示语,如illustrate,example,for example,for instance,in conclusion,in short words等。

[a data listing, not part of this page]
# Enthalpies of homolysis, computed (isolated molecules, 298.15 K, ±2 kJ/mol)

## NCc1cc(N)ncn1

{"bond": "C-N", "radicals_formed": "[NH2] + [CH2]c1cc(N)ncn1", "enthalpy_of_homolysis_kj_per_mol": 320}
{"bond": "C-C", "radicals_formed": "[CH2]N + Nc1c[c]ncn1", "enthalpy_of_homolysis_kj_per_mol": 390}
{"bond": "C-N", "radicals_formed": "NCc1c[c]ncn1 + [NH2]", "enthalpy_of_homolysis_kj_per_mol": 450}
{"bond": "N-H", "radicals_formed": "[NH]Cc1cc(N)ncn1 + [H]", "enthalpy_of_homolysis_kj_per_mol": 416}
{"bond": "C-H", "radicals_formed": "N[CH]c1cc(N)ncn1 + [H]", "enthalpy_of_homolysis_kj_per_mol": 322}
{"bond": "C-H", "radicals_formed": "NCc1[c]c(N)ncn1 + [H]", "enthalpy_of_homolysis_kj_per_mol": 476}
{"bond": "N-H", "radicals_formed": "[NH]c1cc(CN)ncn1 + [H]", "enthalpy_of_homolysis_kj_per_mol": 421}
{"bond": "C-H", "radicals_formed": "NCc1cc(N)n[c]n1 + [H]", "enthalpy_of_homolysis_kj_per_mol": 452}

## SC1CCC2CCCC12

{"bond": "C-S", "radicals_formed": "[SH] + [CH]1CCC2CCCC12", "enthalpy_of_homolysis_kj_per_mol": 310}
{"bond": "S-H", "radicals_formed": "[S]C1CCC2CCCC12 + [H]", "enthalpy_of_homolysis_kj_per_mol": 365}
{"bond": "C-H", "radicals_formed": "S[C]1CCC2CCCC12 + [H]", "enthalpy_of_homolysis_kj_per_mol": 387}
{"bond": "C-H", "radicals_formed": "SC1[CH]CC2CCCC12 + [H]", "enthalpy_of_homolysis_kj_per_mol": 415}
{"bond": "C-H", "radicals_formed": "SC1C[CH]C2CCCC12 + [H]", "enthalpy_of_homolysis_kj_per_mol": 411}
{"bond": "C-H", "radicals_formed": "SC1CC[C]2CCCC21 + [H]", "enthalpy_of_homolysis_kj_per_mol": 408}
{"bond": "C-H", "radicals_formed": "SC1CCC2[CH]CCC12 + [H]", "enthalpy_of_homolysis_kj_per_mol": 412}
{"bond": "C-H", "radicals_formed": "SC1CCC2C[CH]CC12 + [H]", "enthalpy_of_homolysis_kj_per_mol": 418}
{"bond": "C-H", "radicals_formed": "SC1CCC2CC[CH]C12 + [H]", "enthalpy_of_homolysis_kj_per_mol": 413}
{"bond": "C-H", "radicals_formed": "SC1CCC2CCC[C]12 + [H]", "enthalpy_of_homolysis_kj_per_mol": 406}

-----

Acidities (computed, gas phase, 298.15 K, from a machine-learned potential, ±0.02 eV)

COC(=O)N1CC(CO)CC1=O:

ion formed,atom,deprotonation enthalpy (eV)
COC(=O)N1CC(CO)[CH-]C1=O,C,15.397
COC(=O)N1CC(C[O-])CC1=O,O,15.645

COC(=O)N1CC(Cc2ccccc2)CC1=O:

ion formed,atom,deprotonation enthalpy (eV)
COC(=O)N1CC(Cc2ccccc2)[CH-]C1=O,C,15.604

COC(=O)N1CC(F)CC1=O:

ion formed,atom,deprotonation enthalpy (eV)
COC(=O)N1CC(F)[CH-]C1=O,C,15.187

-----

Enthalpies of isomers of C6H12S (computed, isolated molecules, 298.15 K, ±0.7 kJ/mol)

isomer      enthalpy above the lowest of these (kJ/mol)
CCC/C=C/CS  0
CCC/C=C\CS  4
(end of the data)


演绎/例证型展开段落。演绎/例证型展开段落常常带有example,for example,for instance等标志性词语,有时也没有,而是在一个一般性的命题或一个明确的主题后直接陈述支撑性的事例。演绎/例证型展开段落,无论有无标志性词语,标准在于:段落具有明确的支撑和被支撑的逻辑关系,其次,支撑的例子应力求典型、具体,且如果有多个例子,那么例子之间应有诸如时间、空间、主次等逻辑顺序。例证/举例型展开段落的一般结构模型如图6-7所示。


图6-7 例证/举例型展开段落的一般结构模型


We may note in passing that,although Dr Johnson’s friend and biogrpher(boswell)was a Scotsman,Johnson despiced,or pretended to despice,Scotsmen in general. He once said that the best thing a Scotsman ever saw the high way to England. In his famous dictionary,Johnson defined oats as a grain which in England is generally given to horses,but in Scotland supports the people’. He did not condemn all Scotsmen,however. Once he commented on a distinguished nobleman who had been born in Scotland but educated in England,saying that much could made of a Scotsman—if he was caught young.

在这个段落中作者用了三个例子来支撑主题:Johnson despiced,or pretended to despice,Scotsmen in general。三个例子分别为:He once said …; In his famous dictionary …; Once he commented …。


4.对比或比较段落。标志:对比,比较指示语,如on one hand,on the other hand,different from,different,like,likewise,same,similar等。


最后,为了在写作中将异同点描述或分析得条理清楚,人们一般在比较或对比展开段落中遵循两种结构类型:一种类型为对象—特征型;另一类型为特征—对象型。对象—特征型就是在比较或对比中以比较或对比的对象为主线进行比较或对比,在展示完一个对象的必要特征之后,再进行第二个对象,再进行第三个对象,如此以往,只是在每个对象后罗列的各个方面的特征应按同一顺序,以保持段落的连贯。这种类型的比较或对比又被称为整体比较型或整体对比型(Block comparison/contrast)。在实际写作中,有时进行比较的对象并不仅限于两个。





特征—对象型则刚好与上述相反,是以某方面的特征为主线,逐个对比较或对比的对象进行比较或对比,比较或对比完一个特征后,再进行第二特征,再进行第三个特征,如此以往。这种类型的比较或对比又被称为逐点比较或逐点对比型(Point-to-point comparison/contrast)。







Although Ulysses S. Grantand Robert E. Leewere fierce adversaries during the Civil War their lives,both military and nonmilitary,had a great deal in common. Grant descended from a family whose membere participated in the American Revolution. He received his commission of second lieutenant from West Point and served in the Spanish-American War. He was later summoned by President Lincoln to assume command of the Union Forces during the Civil War. After the Civil War,Grant suffered financial problems and Was forced to declare bankruptcy. Lee aee also descended from family which engaged in the American Revolution. He,too,received his commission from West Point and later fought in Mexico during the Spanish-American War. His fame as a military stragist during the Civil War,when he was the commander of the Confederate armies,is well known. Although it is not always pointed out by historians,he,like Grant,had financial difficulties after the Civil War and was commpelled to declare bankruptcy. By securing a post as president of Washington College,he was able to avoid additional poverty.

在上述的语例中Ulysses S. Grant and Robert E. Lee为进行比较的两个对象,作者在先陈述了Ulysses S. Grant 的情况后,再陈述了Robert E. Lee的相应情况,于是给读者一个完整而清楚的了解。





One wonders how,then,these students arrived at such a false conclusion. One reason,ofcourse,may be that they’re science students. Scientific terms generally possess only,precisely defined,meaning. It is,in fact,exactly this quality that make these words distinctive in English,or indeed in any other language. Another reasoncould be the way in which these students were taught English. For example,long vocabulary lists are still an important feature in the foreign language learning programmes of many countries. On one side of the page is the word in English; on the other side a single word in the student’s native language.






There are many part-time jobs for college students who need money to help pay their bills.For students who enjoy talking to customers,sales jobs are ideal. Some people like to find their own customers,so they choose door-to-door sales of products ranging from beauty aids and encyclopedias to vacuum cleaners. Other people prefer working in department stores,where customer finds them. Students who like being around people,but do not want to persuade them to buy anything,might prefer clerking in a grocery or discount store. Those who enjoy providing service to the public might prefer office jobs as secretaries,file clerks,or bookkeepers. And those who like to keep their surroundings clean and neat might find that being dishwashers,stockroom persons,or janitors fills their need for both money and job satisfaction.




Outlining is a skill that will be useful to you when you are taking lecture notes,reading,or writing a paper. An outline shows the organization of a lecture or a written article. It is an arganized list of ideas,grouped together in such a way as to show their relationship to one another.





(1)So let freedom ring from the prodigious hilltops of New Hampshire. Let freedom ring from the heightening Alleghenies of Pennsylvania. Let freedom ring from the snow-capped Rockies of Colorado. Let freedom ring from the curvaceous slopes of California. But not only that,let freedom ring from Stone Mountain of Georgia. Let freedom ring from Lookout Mountain of Tennessee. Let freedom ring from every hill and molehill of Mississippi,from every mountainside. Let freedom ring and when this happens,when we allow freedom ring,when we let ring from every village and every hamlet,from every slate and every city,we will be able to speed up that day when all of God’s children,black men and white men,Jews and Gentiles,Protestants and Catholics will be able to join hands and sing in the words of the old Negro spiritual,“Free at last,free at last,thank God Almighty,we are free at last.”

(2)“I love all that thou lovest,

Spirit of Delight!

The fresh earth in new leaves dressed,

And the starry night,

Autumn evening,and the morn

When the golden mists are born.

I love snow,and all the forms

Of the radiant frost;

I love waves and winds and storms,

Everything almost

Which is Nature’s,and may be

Untainted by man’s misery.”






图6-8 信息组合展开型段落展开模式



段落     自我介绍主题段落

段落信息1   出生日期或年龄

段落信息2   基本教育或学历背景

段落信息3   工作职业

……     ……


段落       研究方法说明段落

段落信息1     研究地点/场合/环境

段落信息2     研究材料选用

段落信息3     研究步骤/程序

段落信息4     研究结果数据处理

……       ……







图6-9 横向线性展开段落模型



My name is Liyuan. I was born in 1975. Now I am an English teacher. My hobby is travel and sports. I am 175cm tall and my weight is 175 pounds.




图6-10 纵向线性展开段落的展开模型


In preparation for sovereignty,many functions of government have already been transferred. Twelve government ministries are currently under the direct control of Iraqis. The Ministry of Education,for example,is out of the propaganda business,and is now concerned with educating Iraqi children. Under the direction of Dr. Aladin al-Alwan,the Ministry has trained more than 30 000 teachers and supervisors for the schools of a new Iraq.


段落主题preparation for sovereignty。

第一级展开many functions of government transferred。

第二级展开Twelve government ministries under the control。

第三级展开The Ministry of Education now concerned with educating。

第四级展开the Ministry has trained more than 30 000 teachers and supervisors。





图6-11 纵向非线性展开段落或根系式展开段落模型
